
Jan 15

Tecnofot’s Project for Elais Unilever Hellas S.A. (Algida & EVGA)

Technofot undertook and succesfully delivered the project of the total coverage of over fifty (50) tracks-refrigerators of Ice Cream company’s product category  in North Greece with brands of EVGA & ALGIDA (Ben and Jerry’s, Carte D’ Or and Cafe’ Zero’)

This  project  signed the good past cooperation between the two companies regarding the full coverage of ALGIDA tracks.

/*
Proton affinities of NCCC(Cl)C(F)F, computed (gas phase, 298.15 K, ±0.5 kcal/mol):

ion formed          atom  proton affinity (kcal/mol)
[NH3+]CCC(Cl)C(F)F  N     218.7
*/

By 2011 ELAIS-UNILEVER HELLAS S.A. acquired the historic Greek EVGA brand, ensuring thereby company’s dominant positions within the ice cream Greek market.

-- a table of results --
/*
**Conformers, computed (gas phase, atoms numbered as in the SMILES, hydrogens last, machine-learned potential, ±0.004 eV)**

CC(C)(C)c1nc(NO)n(C(N)=O)n1

conformer,shape,ΔE (eV)
1,C1-C2-C5-N6 -60°; N6-C7-N8-O9 -21°; C7-N8-O9-H25 16°; C7-N10-C11-N12 -178°; N10-C11-N12-H26 5°; hydrogen bond N8-H···O13 2.17 Å; hydrogen bond O9-H···N6 2.08 Å,0.000
2,C1-C2-C5-N6 -120°; N6-C7-N8-O9 22°; C7-N8-O9-H25 -18°; C7-N10-C11-N12 178°; N10-C11-N12-H26 -4°; hydrogen bond N8-H···O13 2.17 Å; hydrogen bond O9-H···N6 2.08 Å,0.063

CC(C)(C)c1nc(O)cnc1[Si@](C)(CNN)CSCO

conformer,shape,ΔE (eV)
1,C1-C2-C5-N6 -121°; N6-C7-O8-H30 -1°; N10-C11-Si12-C13 175°; C11-Si12-C14-N15 93°; Si12-C14-N15-N16 -55°,0.000
2,C1-C2-C5-N6 -132°; N6-C7-O8-H30 -1°; N10-C11-Si12-C13 -139°; C11-Si12-C14-N15 -51°; Si12-C14-N15-N16 -178°; hydrogen bond O20-H···N10 1.98 Å,0.005
3,C1-C2-C5-N6 12°; N6-C7-O8-H30 0°; N10-C11-Si12-C13 -85°; C11-Si12-C14-N15 -178°; Si12-C14-N15-N16 149°,0.091
4,C1-C2-C5-N6 8°; N6-C7-O8-H30 0°; N10-C11-Si12-C13 -75°; C11-Si12-C14-N15 177°; Si12-C14-N15-N16 -87°,0.096
5,C1-C2-C5-N6 -130°; N6-C7-O8-H30 0°; N10-C11-Si12-C13 -147°; C11-Si12-C14-N15 178°; Si12-C14-N15-N16 -73°,0.145

CC(C)(C)c1nc(OC#Cc2nc[nH]c2[Si](C)(C)C)ns1

conformer,shape,ΔE (eV)
1,C1-C2-C5-N6 65°; N6-C7-O8-C9 -179°; N14-C15-Si16-C17 -4°,0.000
2,C1-C2-C5-N6 168°; N6-C7-O8-C9 -7°; N14-C15-Si16-C17 -1°,0.018
3,C1-C2-C5-N6 -173°; N6-C7-O8-C9 -179°; N14-C15-Si16-C17 -120°,0.064
4,C1-C2-C5-N6 -179°; N6-C7-O8-C9 4°; N14-C15-Si16-C17 -121°,0.078
5,C1-C2-C5-N6 179°; N6-C7-O8-C9 -1°; N14-C15-Si16-C17 -121°,0.079
*/

Additional photos  of the above presented project, you can also find here.

Oct 15

Project presentation for the external communication of the new Ikea store in Sofia

The Project’s external signage of the new IKEA in Sofia was commissioned in May 2011 and ended in September with the exception of the tower (IKEA Tower) whose commission and delivery has been preceded.

Oct 15

The project of the outdoor signs for the new corporate identity of Ergo Group Insurance Company (former Victoria)

The project of  the signage of the new corporate identity of Ergo Insurance (formerly named Victoria) which had assumed Technofot for  northern Greece has been successfully completed.

Here are selective photos from  insurance agencies by area.

Jun 19

Outdoor Signs for the new corporate identity of the Victoria Insurance Company (Ergo)

Ιn Ergo Insurance Company was renamed the Victoria Insurance. The aim of the new brand is adopting a common brand that is now very recognizable.

At a press conference for the presentation of the new company President and CEO of ERGO in Greece, Mr. Kokkalas stressed that “this development, absolutely crucial for Victoria, brings it even closer to the values ​​and vision insurance group Ergo , one of the biggest German insurance groups in Europe and Asia. The ERGO is a new company with new name, new colors, new symbols, but rather a new understanding of how a modern, outward-looking insurance company to operate in the market and to communicate with members, partners, and operators adopting values ​​such as trust openness and closeness. ”

This new corporate identity is marked by the external signaling of the central branches and its insurance agencies which is undergone by Technofot for Northern Greece, having the first stores already delivered.

Jun 19

External Communication for the Ikea Store in Sofia, Boulgaria

After following the constant cooperation of two companies with the last stop the IKEA Store at Ioannina in September 2010, Technofot took on the external signage of a new branch in Sofia, Bulgaria.

The construction of the IKEA store in Sofia will be finished by the end of 2011. The store total area of ​​30,000 square meters will be the largest store Fourlis Group and is expected to attract over 1.6 million visitors the first year of operation.

The tower (IKEA Tower) was delivered in March and the award of the remaining outdoor communication  followed in May.